Johns Hopkins Medical Professional: Herd Immunity Will Be Here By April
COVID cases have officially fallen 77% over the last six weeks, and Johns Hopkins School of Medicine & Bloomberg School of Public Health professor Doctor Marty Makary argues in a Wall Street Journal op-ed that herd immunity is responsible for the drastic drop.
"atural immunity from prior infection is far more common than can be measured by testing," Dr. Makary writes in the Journal. "Testing has been capturing only from 10% to 25% of infections, depending on when during the pandemic someone got the virus. Applying a time-weighted case capture average of 1 in 6.5 to the cumulative 28 million confirmed cases would mean about 55% of Americans have natural immunity."
The page is interrupted here by a data listing:
LaA2 (Fd-3m), A = Co, Rh and Ir (calculated, ±0.05 eV per atom)

compound  a (Å)  volume per formula unit (Å³)  formation energy from the elements (eV per formula unit)
LaCo2     7.368  50.0                          -0.03
LaRh2     7.622  55.3                          -1.91
LaIr2     7.668  56.4                          -1.93

---

LaQ3 (P6_3/mmc), Q = Nd, Pm, Sm, Gd and Tb (±5 kJ/mol per atom)

compound,a (Å),c (Å),volume per formula unit (Å³),formation energy from the elements (kJ/mol)
LaNd3,7.349,5.893,137.8,14
LaPm3,7.321,5.875,136.4,16
LaSm3,7.316,5.847,135.5,13
LaGd3,7.322,5.832,135.4,8
LaTb3,7.270,5.777,132.2,12
The doomsayers are currently focused on variants, more variants and the most lethal variants known to man -- Dr. Michael Osterholm from the Center for Infectious Disease Research and Policy at the University of Minnesota is calling the variants a "Cat 5 hurricane that is coming" and paints a dark picture, thanks to the B117 variant, in his latest podcast -- but Makary argues the light at the end of the tunnel isn't as far away as doomsayers believe.
"At the current trajectory, I expect Covid will be mostly gone by April, allowing Americans to resume normal life," Makary writes.
"The consistent and rapid decline in daily cases since Jan. 8 can be explained only by natural immunity. Behavior didn’t suddenly improve over the holidays; Americans traveled more over Christmas than they had since March. Vaccines also don’t explain the steep decline in January. Vaccination rates were low and they take weeks to kick in."
What does Dr. Makary's COVID herd immunity stance mean for the sports world? Could we really see full stadiums -- like what we saw out of Australia in November -- by April? We know that fans will be allowed back to ballparks in some cities. We know the Marlins will allow 20% capacity for a ballpark that averaged just over 10,000 fans in 2019. And Spring Training cities will be allowing fans in the stands.
While the Masters will still have a limited capacity for its April 5-11 tournament since arrangements had to be made months in advance to make the event run smoothly, an event like the Pro Football Hall of Fame Game between the Steelers and Cowboys on August 5 could see full attendance.
Unless Major League Baseball beats them to the punch -- which isn't likely because it's Major League Baseball -- the Pro Football Hall of Fame in August could be your first look at life post-pandemic.
“I think there’s a very good shot that we’ll be the first full stadium for football in the United States in nearly two years,” Hall of Fame president David Baker told SiriusXM NFL Radio. “And, to me, that’s going to be good for the rest of the country and for the football season ahead. It shows that we can get our economy going and our kids educated and make even more advances on health care. But we’re going to be ready.”
“I think by the time we get to August, we’re gonna be ready to go,” Baker said. “The vaccine is picking up, obviously the trend line is in the right direction right now. I think the NFL has a wonderful study that they did with the CDC that basically said that there wasn’t one infection that could be traced to the 1.2 million people that went to a game.
“At the Pro Football Hall of Fame, we’ve got new technology that takes the temperature of as many as 70 people at a time as they go through the Hall. So there’s a lot of things we can do. We got a great operational team. We’re going to rely very heavily on the experts at the NFL.”
What's very clear here is that a period of huge change is five miles ahead of us on the COVID highway. Either Osterholm is right and there's yet another surge of variants coming, or Makary is right and life in the U.S. will soon get back to normal.
Stay tuned.